**Request**
Count the lines further down that hold "SmH3C3O6"?

**Material**
~~~
# Cu2SnTe3 polymorphs (calculated, from a machine-learned potential, ±7 meV/atom)

1) Fdd2, 168.5 Å³ per formula unit, relative energy 2 meV/atom
   Cu: 4 Te at 2.56–2.62 Å
   Cu: 4 Te at 2.55–2.61 Å
   Cu: 4 Te at 2.56 Å
   Sn: 4 Te at 2.73–2.83 Å
   Te: 2 Cu at 2.61 Å, 2 Sn at 2.82 Å
   Te: 3 Cu at 2.55 Å, 1 Sn at 2.73 Å
   Te: 3 Cu at 2.56 Å, 1 Sn at 2.73 Å

2) Imm2, 168.5 Å³ per formula unit, relative energy 0 meV/atom
   Cu: 4 Te at 2.56–2.59 Å
   Sn: 4 Te at 2.73–2.82 Å
   Te: 3 Cu at 2.56–2.57 Å, 1 Sn at 2.73 Å
   Te: 2 Cu at 2.59 Å, 2 Sn at 2.82 Å

3) Cc, 168.4 Å³ per formula unit, relative energy 0 meV/atom
   Cu: 4 Te at 2.56–2.61 Å
   Cu: 4 Te at 2.55–2.59 Å
   Sn: 4 Te at 2.73–2.82 Å
   Te: 2 Cu at 2.59–2.61 Å, 2 Sn at 2.81 Å
   Te: 3 Cu at 2.56 Å, 1 Sn at 2.73 Å
   Te: 3 Cu at 2.55 Å, 1 Sn at 2.73 Å

-----

## Crystal structures (computed, from a machine-learned potential, ±0.03 eV/atom)

Li6V3P8O29
Space group P1 (No. 1), 92 atoms in the conventional cell
Cell: a = 9.595 Å, b = 9.639 Å, c = 13.851 Å, α = 88.93 °, β = 88.36 °, γ = 60.31 °
Li: neighbours 3 to 5 O at 1.84–2.38 Å
V: neighbours 6 O at 1.73–2.03 Å
P: neighbours 4 O at 1.46–1.61 Å
O: neighbours 1 to 2 P at 1.46–1.61 Å, 0 to 3 Li at 1.84–2.38 Å, 0 to 1 V at 1.73–2.03 Å
Volume 556.2 Å³ per formula unit, formation energy -2.532 eV/atom

Li3V5P7O29
Space group P1 (No. 1), 88 atoms in the conventional cell
Cell: a = 6.225 Å, b = 10.275 Å, c = 18.227 Å, α = 89.72 °, β = 84.12 °, γ = 72.42 °
Li: neighbours 3 to 5 O at 1.89–2.31 Å
V: neighbours 6 O at 1.63–2.43 Å
P: neighbours 4 O at 1.50–1.63 Å
O: neighbours 0 to 2 P at 1.50–1.63 Å, 0 to 2 V at 1.63–2.43 Å, 0 to 2 Li at 1.89–2.31 Å
Volume 552.6 Å³ per formula unit, formation energy -2.486 eV/atom

-----

## Crystal structures (calculated, machine-learned potential, ±1.2 kcal/mol per atom)

### SmHCO4
Space group P2_12_12_1 (No. 19), 28 atoms in the conventional cell
Cell: a = 4.881 Å, b = 7.127 Å, c = 8.342 Å
Sm ×4 at 0.5029 0.8908 0.1670; neighbours 10 O at 2.32–2.77 Å
H ×4 at 0.6372 0.7476 0.4738; neighbours 1 O at 0.97 Å
C ×4 at 0.9977 0.0515 0.3222; neighbours 3 O at 1.27 Å
O ×4 at 0.0043 0.9514 0.1958; neighbours 1 C at 1.27 Å, 2 Sm at 2.48 Å
O ×4 at 0.4993 0.7084 0.3967; neighbours 1 H at 0.97 Å, 2 Sm at 2.32 Å
O ×4 at 0.7656 0.0955 0.3844; neighbours 1 C at 1.28 Å, 3 Sm at 2.52–2.66 Å
O ×4 at 0.7200 0.4011 0.6072; neighbours 1 C at 1.28 Å, 3 Sm at 2.53–2.77 Å
Volume 72.6 Å³ per formula unit, formation energy -387 kcal/mol

### SmH3C3O6
Space group R3m (No. 160), 39 atoms in the conventional cell
Cell: a = 10.462 Å, c = 4.012 Å
Sm ×3 at 0.3333 0.6667 0.8280; neighbours 9 O at 2.42–2.53 Å
H ×9 at 0.6551 0.8275 0.3600; neighbours 1 C at 1.09 Å
C ×9 at 0.4867 0.5133 0.2851; neighbours 1 H at 1.09 Å, 2 O at 1.25–1.27 Å
O ×9 at 0.8317 0.9158 0.6642; neighbours 1 C at 1.27 Å, 2 Sm at 2.51–2.53 Å
O ×9 at 0.5334 0.4666 0.5146; neighbours 1 C at 1.25 Å, 1 Sm at 2.42 Å
Volume 126.8 Å³ per formula unit, formation energy -481 kcal/mol

### SnH8C4O4
Space group Pnma (No. 62), 68 atoms in the conventional cell
Cell: a = 12.106 Å, b = 9.396 Å, c = 5.765 Å
Sn ×4 at 0.6983 0.2500 0.0754; neighbours 2 C at 2.10 Å, 4 O at 2.23 Å
H ×8 at 0.1762 0.6553 0.5786; neighbours 1 C at 1.09 Å
H ×8 at 0.5867 0.5567 0.5376; neighbours 1 C at 1.10 Å
H ×8 at 0.4849 0.8448 0.1230; neighbours 1 C at 1.09 Å
H ×4 at 0.0950 0.2500 0.8326; neighbours 1 C at 1.09 Å
H ×4 at 0.0894 0.7500 0.7727; neighbours 1 C at 1.09 Å
~~~

**Reply**
1